[Request]
Give each line further on that contains "I4_1".

[Material]
____________
Relaxed crystal structures (computed, ±0.03 eV/atom)

### NaReO4
Space group I4_1/a (No. 88), 24 atoms in the conventional cell, origin choice 2
Cell: a = 5.325 Å, c = 11.556 Å
Na ×4 at 0.0000 0.2500 0.1250; neighbours 8 O at 2.49–2.60 Å
Re ×4 at 0.5000 0.7500 0.1250; neighbours 4 O at 1.73 Å
O ×16 at 0.8665 0.9833 0.2905; neighbours 1 Re at 1.73 Å, 2 Na at 2.49–2.60 Å
Volume 81.9 Å³ per formula unit, formation energy -1.867 eV/atom
Same arrangement of atoms: KTcO4, AgTcO4, RbIO4, AgReO4

---

### Na3ReO5
Space group P3_121 (No. 152), 27 atoms in the conventional cell
Cell: a = 5.479 Å, c = 13.551 Å
Na ×6 at 0.6240 0.9265 0.5823; neighbours 7 O at 2.29–3.02 Å
Na ×3 at 0.0000 0.7232 0.1667; neighbours 6 O at 2.30–2.76 Å
Re ×3 at 0.0000 0.6229 0.6667; neighbours 5 O at 1.78–1.83 Å
O ×6 at 0.1687 0.5071 0.0630; neighbours 1 Re at 1.83 Å, 5 Na at 2.31–3.02 Å
O ×3 at 0.0000 0.2988 0.6667; neighbours 1 Re at 1.78 Å, 4 Na at 2.35–2.76 Å
O ×6 at 0.3236 0.1594 0.1072; neighbours 1 Re at 1.81 Å, 3 Na at 2.29–2.34 Å
Volume 117.4 Å³ per formula unit, formation energy -1.884 eV/atom

---

### NaRhO2
Space group R-3m (No. 166), 12 atoms in the conventional cell
Cell: a = 3.087 Å, c = 15.378 Å
Na ×3 at 0.0000 0.0000 0.0000; neighbours 6 O at 2.35 Å
Rh ×3 at 0.6667 0.3333 0.8333; neighbours 6 O at 2.06 Å
O ×6 at 0.0000 0.0000 0.7660; neighbours 3 Rh at 2.06 Å, 3 Na at 2.35 Å
Volume 42.3 Å³ per formula unit, formation energy -1.357 eV/atom
Same arrangement of atoms: PrUN2, EuYO2, Ba2NF, TlSbTe2

---

### Na2RhW3S2O8
Space group P2_1/c (No. 14), 64 atoms in the conventional cell
Cell: a = 8.306 Å, b = 10.744 Å, c = 13.610 Å, β = 124.71 °
Na ×4 at 0.0352 0.4820 0.3316; neighbours 4 O at 2.30–2.45 Å
Na ×4 at 0.3924 0.5823 0.5778; neighbours 5 O at 2.34–2.52 Å
Rh ×4 at 0.2235 0.8465 0.4786; neighbours 1 O at 2.22 Å, 3 W at 2.40–2.50 Å
W ×4 at 0.5682 0.9092 0.6371; neighbours 2 O at 2.12–2.55 Å, 3 W at 2.43–2.85 Å, 1 Rh at 2.50 Å
W ×4 at 0.4008 0.6295 0.8893; neighbours 1 O at 2.07 Å, 1 Rh at 2.40 Å, 3 W at 2.43–2.85 Å
W ×4 at 0.2531 0.0749 0.4580; neighbours 2 O at 2.14–2.32 Å, 2 W at 2.47 Å, 1 Rh at 2.50 Å
S ×4 at 0.7092 0.0996 0.2285; neighbours 4 O at 1.46–1.51 Å
S ×4 at 0.1306 0.3121 0.5745; neighbours 4 O at 1.45–1.49 Å
O ×4 at 0.0804 0.5741 0.1901; neighbours 1 S at 1.47 Å, 1 W at 2.32 Å, 1 Na at 2.38 Å
O ×4 at 0.1138 0.1928 0.5155; neighbours 1 S at 1.48 Å, 1 W at 2.14 Å
O ×4 at 0.7174 0.8007 0.7950; neighbours 1 S at 1.49 Å, 1 W at 2.12 Å
O ×4 at 0.1756 0.4136 0.5238; neighbours 1 S at 1.45 Å, 2 Na at 2.30–2.36 Å
O ×4 at 0.6775 0.2639 0.7391; neighbours 1 S at 1.51 Å, 1 W at 2.07 Å
O ×4 at 0.5929 0.0274 0.2576; neighbours 1 S at 1.46 Å, 1 Na at 2.35 Å, 1 W at 2.55 Å
O ×4 at 0.6474 0.4307 0.6065; neighbours 1 S at 1.47 Å, 3 Na at 2.34–2.52 Å
O ×4 at 0.9385 0.3312 0.5567; neighbours 1 S at 1.49 Å, 1 Rh at 2.22 Å, 2 Na at 2.45 Å
Volume 249.6 Å³ per formula unit, formation energy -0.992 eV/atom

---

### Na4RhW5O26
Space group P1 (No. 1), 72 atoms in the conventional cell
Cell: a = 9.974 Å, b = 11.118 Å, c = 11.146 Å, α = 94.43 °, β = 115.58 °, γ = 113.71 °
Na: neighbours 6 to 8 O at 2.22–3.04 Å
Rh: neighbours 6 O at 1.93–2.21 Å
W: neighbours 6 O at 1.72–2.63 Å
O: neighbours 0 to 1 O at 1.20–1.30 Å, 0 to 3 Na at 2.22–3.04 Å, 0 to 5 W at 1.72–2.63 Å, 0 to 2 Rh at 1.93–2.21 Å
Volume 486.3 Å³ per formula unit, formation energy -1.621 eV/atom

---

### NaRuO3
Space group Pm-3m (No. 221), 5 atoms in the conventional cell
Cell: a = 3.806 Å
____________

[Reply]
Space group I4_1/a (No. 88), 24 atoms in the conventional cell, origin choice 2